Task.
Count the lines further down that hold "atom".

Data.
# Relaxed crystal structure (computed, ±0.03 eV/atom)

Na3InZrSi2SO12
Space group Cc (No. 9), 80 atoms in the conventional cell
Cell: a = 15.648 Å, b = 9.082 Å, c = 9.129 Å, β = 125.56 °
Na ×4 at 0.8114 0.4373 0.3886; neighbours 7 O at 2.25–2.87 Å
Na ×4 at 0.6698 0.9298 0.1048; neighbours 8 O at 2.38–2.96 Å
Na ×4 at 0.7259 0.7343 0.4638; neighbours 6 O at 2.27–2.80 Å
Zr ×4 at 0.8995 0.7435 0.3574; neighbours 6 O at 1.97–2.28 Å
In ×4 at 0.1045 0.2434 0.6506; neighbours 6 O at 2.05–2.37 Å
Si ×4 at 0.6525 0.5964 0.0381; neighbours 4 O at 1.60–1.65 Å
Si ×4 at 0.0054 0.5460 0.7512; neighbours 4 O at 1.61–1.65 Å
S ×4 at 0.3506 0.5904 0.4676; neighbours 4 O at 1.45–1.48 Å
O ×4 at 0.1740 0.1333 0.8907; neighbours 1 Si at 1.60 Å, 1 In at 2.05 Å, 1 Na at 2.25 Å
O ×4 at 0.0809 0.4489 0.7226; neighbours 1 Si at 1.61 Å, 1 In at 2.08 Å, 2 Na at 2.46–2.91 Å
O ×4 at 0.9585 0.1280 0.5413; neighbours 1 S at 1.45 Å, 1 In at 2.16 Å
O ×4 at 0.8282 0.8793 0.1009; neighbours 1 S at 1.48 Å, 1 Zr at 2.28 Å, 1 Na at 2.54 Å
O ×4 at 0.9287 0.5650 0.2692; neighbours 1 Si at 1.65 Å, 1 Zr at 1.98 Å, 2 Na at 2.83–2.87 Å
O ×4 at 0.0374 0.8383 0.4717; neighbours 1 Si at 1.64 Å, 1 Zr at 1.97 Å, 1 Na at 2.96 Å
O ×4 at 0.2806 0.3255 0.8008; neighbours 1 S at 1.47 Å, 1 In at 2.37 Å, 3 Na at 2.47–2.80 Å
O ×4 at 0.0811 0.3566 0.4286; neighbours 1 Si at 1.61 Å, 1 In at 2.11 Å, 2 Na at 2.37 Å
O ×4 at 0.6684 0.5771 0.5823; neighbours 1 Si at 1.61 Å, 1 In at 2.10 Å, 2 Na at 2.27–2.36 Å
O ×4 at 0.7391 0.6870 0.2245; neighbours 1 Si at 1.65 Å, 1 Zr at 2.12 Å, 3 Na at 2.35–2.59 Å
O ×4 at 0.9221 0.6431 0.5723; neighbours 1 Si at 1.63 Å, 1 Zr at 2.00 Å, 2 Na at 2.43–2.75 Å
O ×4 at 0.3313 0.4318 0.4230; neighbours 1 S at 1.48 Å, 1 Zr at 2.27 Å, 2 Na at 2.51–2.61 Å
Volume 263.9 Å³ per formula unit, formation energy -2.579 eV/atom


# Relaxed crystal structures (computed, ±0.03 eV per atom)

### KYP4O12
Space group C2/c (No. 15), 72 atoms in the conventional cell
Cell: a = 7.757 Å, b = 12.211 Å, c = 10.381 Å, β = 111.03 °
K ×4 at 0.5000 0.3168 0.2500; neighbours 10 O at 2.71–3.34 Å
Y ×4 at 0.5000 0.3810 0.7500; neighbours 8 O at 2.32–2.38 Å
P ×8 at 0.7183 0.9772 0.9383; neighbours 4 O at 1.47–1.60 Å
P ×8 at 0.5419 0.8276 0.4984; neighbours 4 O at 1.48–1.60 Å
O ×8 at 0.7796 0.9737 0.8194; neighbours 1 P at 1.47 Å, 1 Y at 2.37 Å, 1 K at 3.30 Å
O ×8 at 0.8541 0.9890 0.0811; neighbours 1 P at 1.49 Å, 1 Y at 2.34 Å, 1 K at 2.71 Å
O ×8 at 0.5970 0.8706 0.9299; neighbours 2 P at 1.59 Å, 1 K at 2.88 Å
O ×8 at 0.5663 0.9282 0.4108; neighbours 2 P at 1.58–1.60 Å
O ×8 at 0.7138 0.7987 0.6147; neighbours 1 P at 1.48 Å, 1 Y at 2.38 Å, 1 K at 2.90 Å
O ×8 at 0.4409 0.7406 0.4003; neighbours 1 P at 1.49 Å, 1 Y at 2.32 Å, 1 K at 3.34 Å
Volume 229.5 Å³ per formula unit, formation energy -50.33 eV per formula unit

### K2YZrP3O12
Space group P2_13 (No. 198), 76 atoms in the conventional cell
Cell: a = 10.296 Å
K ×4 at 0.0674 0.0674 0.0674; neighbours 12 O at 3.00–3.53 Å
K ×4 at 0.1984 0.6984 0.8016; neighbours 9 O at 2.87–3.42 Å
Y ×4 at 0.1475 0.3525 0.6475; neighbours 6 O at 2.23–2.24 Å
Zr ×4 at 0.0871 0.9129 0.4129; neighbours 6 O at 2.05–2.08 Å
P ×12 at 0.0320 0.7281 0.1307; neighbours 4 O at 1.52–1.54 Å
O ×12 at 0.9968 0.5837 0.1475; neighbours 1 P at 1.54 Å, 1 Zr at 2.05 Å, 1 K at 3.01 Å
O ×12 at 0.0229 0.7895 0.2671; neighbours 1 P at 1.54 Å, 1 Zr at 2.08 Å, 2 K at 3.00–3.42 Å
O ×12 at 0.0452 0.9340 0.7980; neighbours 1 P at 1.52 Å, 1 Y at 2.23 Å, 2 K at 2.89–3.10 Å

Answer.
6